Saturday, March 18, 2006

Pasted in at this point: simulation data
+++
Relaxed molecules: computed positions (nm); atoms in the order of the SMILES, hydrogens last

**OCc1nccc(-c2ccc(F)cc2)n1**

Bonds of each atom but hydrogen, with their lengths:
O1: C2 0.1402, H16 0.0965
C2: O1 0.1402, C3 0.1506, H17 0.1093, H18 0.1093
C3: C2 0.1506, N4 0.1330, N15 0.1333
N4: C3 0.1330, C5 0.1336
C5: N4 0.1336, C6 0.1379, H19 0.1083
C6: C5 0.1379, C7 0.1400, H20 0.1079
C7: C6 0.1400, C8 0.1477, N15 0.1335
C8: C7 0.1477, C9 0.1397, C14 0.1397
C9: C8 0.1397, C10 0.1386, H21 0.1080
C10: C9 0.1386, C11 0.1383, H22 0.1079
C11: C10 0.1383, F12 0.1340, C13 0.1383
F12: C11 0.1340
C13: C11 0.1383, C14 0.1388, H23 0.1079
C14: C8 0.1397, C13 0.1388, H24 0.1081
N15: C3 0.1333, C7 0.1335

Angles: O1–C2–C3 113°, C2–C3–N4 117°, C2–C3–N15 117°, N4–C3–N15 127°, C3–N4–C5 116°, N4–C5–C6 122°, C5–C6–C7 117°, C6–C7–C8 122°, C6–C7–N15 120°, C8–C7–N15 117°, C7–C8–C9 120°, C7–C8–C14 121°, C9–C8–C14 119°, C8–C9–C10 121°, C9–C10–C11 119°, C10–C11–F12 119°, C10–C11–C13 122°, F12–C11–C13 119°, C11–C13–C14 118°, C8–C14–C13 121°, C3–N15–C7 117°

Positions:
O1 0.4148 0.1433 0.1950
C2 0.3290 0.0411 0.1519
C3 0.2015 0.0942 0.0919
N4 0.1897 0.2265 0.0845
C5 0.0757 0.2719 0.0316
C6 -0.0237 0.1876 -0.0134
C7 -0.0010 0.0499 -0.0026
C8 -0.0997 -0.0505 -0.0472
C9 -0.0927 -0.1809 0.0025
C10 -0.1848 -0.2768 -0.0365
C11 -0.2834 -0.2410 -0.1267
F12 -0.3726 -0.3334 -0.1650
C13 -0.2930 -0.1134 -0.1791
C14 -0.2005 -0.0182 -0.1384
N15 0.1123 0.0040 0.0511
H16 0.3716 0.2263 0.1714
H17 0.3025 -0.0240 0.2356
H18 0.3782 -0.0211 0.0767
H19 0.0644 0.3795 0.0261
H20 -0.1158 0.2274 -0.0531
H21 -0.0141 -0.2057 0.0723
H22 -0.1813 -0.3777 0.0017
H23 -0.3708 -0.0902 -0.2502
H24 -0.2064 0.0812 -0.1805

**C#CC/C(=C\C=C)C(N)=O**

Bonds of each atom but hydrogen, with their lengths:
C1: C2 0.1206, H11 0.1061
C2: C1 0.1206, C3 0.1465
C3: C2 0.1465, C4 0.1511, H12 0.1092, H13 0.1088
C4: C3 0.1511, C5 0.1344, C8 0.1499
C5: C4 0.1344, C6 0.1449, H14 0.1084
C6: C5 0.1449, C7 0.1340, H15 0.1082
C7: C6 0.1340, H16 0.1082, H17 0.1081
C8: C4 0.1499, N9 0.1368, O10 0.1218
N9: C8 0.1368, H18 0.1005, H19 0.1005
O10: C8 0.1218

Angles: C1–C2–C3 178°, C2–C3–C4 113°, C3–C4–C5 124°, C3–C4–C8 119°, C5–C4–C8 117°, C4–C5–C6 127°, C5–C6–C7 122°, C4–C8–N9 116°, C4–C8–O10 122°, N9–C8–O10 122°

C4=C5 E: C8 and C6 on opposite sides

Positions:
C1 0.2357 0.2175 -0.0348
C2 0.1419 0.1513 -0.0717
C3 0.0254 0.0727 -0.1131
C4 -0.0519 0.0146 0.0030
C5 -0.0527 -0.1160 0.0349
C6 0.0215 -0.2221 -0.0302
C7 0.0118 -0.3499 0.0089
C8 -0.1360 0.1050 0.0880
N9 -0.1135 0.2390 0.0722
O10 -0.2218 0.0627 0.1634
H11 0.3196 0.2742 -0.0030
H12 -0.0407 0.1368 -0.1719
H13 0.0585 -0.0069 -0.1795
H14 -0.1155 -0.1443 0.1186
H15 0.0879 -0.1974 -0.1120
H16 -0.0528 -0.3782 0.0909
H17 0.0679 -0.4282 -0.0401
H18 -0.1609 0.2980 0.1384
H19 -0.0246 0.2710 0.0379


Conformers, calculated (gas phase, atoms numbered as in the SMILES, hydrogens last, ±0.1 kcal/mol):

**CCC(C)(C)c1ccccc1F**

| conformer | shape | ΔE (kcal/mol) |
| --- | --- | --- |
| 1 | C1-C2-C3-C4 65°; C2-C3-C6-C7 121° | 0.00 |
| 2 | C1-C2-C3-C4 59°; C2-C3-C6-C7 115° | 1.14 |
| 3 | C1-C2-C3-C4 -60°; C2-C3-C6-C7 0° | 1.74 |
| 4 | C1-C2-C3-C4 178°; C2-C3-C6-C7 57° | 2.37 |

**CCC(C)(C)c1cnnc(NC(=O)Nc2ccc(F)c(Br)c2)c1**

| conformer | shape | ΔE (kcal/mol) |
| --- | --- | --- |
| 1 | C1-C2-C3-C4 63°; C2-C3-C6-C7 123°; N9-C10-N11-C12 0°; C10-N11-C12-O13 -180°; N11-C12-N14-C15 179°; hydrogen bond N14-H···N9 1.85 Å | 0.00 |
+++
Back to the text.

I'm going to be here too.

I'll be here in a week.

Friday, March 17, 2006

It's been a while since I've really posted. I've been busy I guess, except not really. I think I've stopped posting real posts because I've lost that angst that drove me to post several thousand words a week last year. I kinda miss that angst. I felt more alive then. I had all this emotion and frustration and I had tools to vent it. I defined myself a lot more then, now I am defined by my environment and now I've got this sorta malaise all quarter...clarification:

In San Diego I could hop in my car at any moment and drive to the beach, or balboa, or the library. I had all this energy all the time, and even though I had WAAY less free time then I have now I would use what time I did have much better. The fact that I was working a dead-end job and going to a shitty school didn't define my at all. I was a "surfer," reader, runner, blogger, explorer of the world (at least of san diego). I wasn't necessarily good at any of those things, but that doesn't matter. The point is that I defined myself outside school/work/how I spent the majority of my day. Now I'm just a college student.

I love school, and, in most ways, I'm happier here. I infinitely more challenged, so challenged that I've decided I'm about a 60%tile+/-. Socializing is way more enjoyable here, because I sorta have a social life compared to nothing much in San Diego. Not living at home is equally great. But despite all the 'freedom' that gives I still feel trapped, way more than I ever did last year. I have my car so I could take off at any moment, but that isn't a real possibility. I mean I actually have to study most of the day. Los Angeles makes taking off for a few hours a very long adventure with about 2 hours of driving to get 15 miles. But I don't know if that explains anything. Maybe this fucking malaise is because I've entirely adjusted my expectations for life--downward.

One of my most important philosophies is that no one person is more important/significant/different/special than any other person, but I had never internalized that idea. Now I know that I'm definitely no 'better' than anyone else. I'm ridiculously average and there's some bitterness associated with that, maybe. And, maybe, that manifests that in this malaise that I've attributed to feeling trapped...

What follows is numbers from a calculation that someone left in the text.
## Conformers, computed (gas phase, atoms numbered as in the SMILES, hydrogens last, from a machine-learned potential, ±0.4 kJ/mol)

### O=C(/C=C(\O)C(=O)O)Cc1ccc(Cl)cc1

conformer,shape,energy above the lowest (kJ/mol)
1,O1-C2-C3-C4 1°; C3-C4-O5-H18 0°; C3-C4-C6-O7 1°; C4-C6-O8-H19 0°; O1-C2-C9-C10 105°; hydrogen bond O5-H···O1 1.65 Å,0.00
2,O1-C2-C3-C4 0°; C3-C4-O5-H18 0°; C3-C4-C6-O7 1°; C4-C6-O8-H19 0°; O1-C2-C9-C10 -109°; hydrogen bond O5-H···O1 1.66 Å,0.01
3,O1-C2-C3-C4 -1°; C3-C4-O5-H18 0°; C3-C4-C6-O7 1°; C4-C6-O8-H19 0°; O1-C2-C9-C10 -109°; hydrogen bond O5-H···O1 1.65 Å,0.12
4,O1-C2-C3-C4 0°; C3-C4-O5-H18 0°; C3-C4-C6-O7 1°; C4-C6-O8-H19 0°; O1-C2-C9-C10 -6°; hydrogen bond O5-H···O1 1.65 Å,3.50

### OCOB(O)c1ncsc1B(O)O

conformer,shape,energy above the lowest (kJ/mol)
1,H14-O1-C2-O3 -67°; O1-C2-O3-B4 -92°; C2-O3-B4-O5 178°; O3-B4-O5-H17 177°; O3-B4-C6-N7 -100°; hydrogen bond O12-H···O1 1.82 Å,0.00
2,H14-O1-C2-O3 76°; O1-C2-O3-B4 -81°; C2-O3-B4-O5 -175°; O3-B4-O5-H17 175°; O3-B4-C6-N7 24°; hydrogen bond O1-H···N7 1.95 Å; hydrogen bond O5-H···O12 1.84 Å,1.90
3,H14-O1-C2-O3 -62°; O1-C2-O3-B4 -79°; C2-O3-B4-O5 177°; O3-B4-O5-H17 -2°; O3-B4-C6-N7 -65°,22.95
4,H14-O1-C2-O3 57°; O1-C2-O3-B4 99°; C2-O3-B4-O5 -166°; O3-B4-O5-H17 174°; O3-B4-C6-N7 -133°,26.66
5,H14-O1-C2-O3 64°; O1-C2-O3-B4 58°; C2-O3-B4-O5 -11°; O3-B4-O5-H17 -13°; O3-B4-C6-N7 -52°; hydrogen bond O5-H···O1 2.06 Å,26.69

### Nc1cc(C(F)F)cc2c1[C@H](S)O[C@H](O)C2

conformer,shape,energy above the lowest (kJ/mol)
1,H17-N1-C2-C3 -142°; C3-C4-C5-F6 -152°; C10-C11-S12-H23 -41°; O13-C14-O15-H25 52°,0.00
2,H17-N1-C2-C3 -142°; C3-C4-C5-F6 -149°; C10-C11-S12-H23 153°; O13-C14-O15-H25 47°,2.62
3,H17-N1-C2-C3 -14°; C3-C4-C5-F6 -149°; C10-C11-S12-H23 -179°; O13-C14-O15-H25 -50°,8.55
4,H17-N1-C2-C3 -13°; C3-C4-C5-F6 22°; C10-C11-S12-H23 -47°; O13-C14-O15-H25 57°,13.05
5,H17-N1-C2-C3 -142°; C3-C4-C5-F6 -23°; C10-C11-S12-H23 -45°; O13-C14-O15-H25 -54°,15.25

### CO/C=C/C(=O)OCCC(C)=O

conformer,shape,energy above the lowest (kJ/mol)
1,C1-O2-C3-C4 0°; C3-C4-C5-O6 -1°; C4-C5-O7-C8 -180°; C5-O7-C8-C9 -80°; O7-C8-C9-C10 -68°,0.00
2,C1-O2-C3-C4 0°; C3-C4-C5-O6 2°; C4-C5-O7-C8 178°; C5-O7-C8-C9 -80°; O7-C8-C9-C10 -59°,1.06
3,C1-O2-C3-C4 0°; C3-C4-C5-O6 -180°; C4-C5-O7-C8 -179°; C5-O7-C8-C9 -79°; O7-C8-C9-C10 -175°,1.72
4,C1-O2-C3-C4 -1°; C3-C4-C5-O6 0°; C4-C5-O7-C8 177°; C5-O7-C8-C9 -179°; O7-C8-C9-C10 70°,1.81
5,C1-O2-C3-C4 0°; C3-C4-C5-O6 -178°; C4-C5-O7-C8 -177°; C5-O7-C8-C9 178°; O7-C8-C9-C10 -70°,4.13

So there's this bitterness of realizing I'm rather normal (not particularly smart, attractive, witty, anything) which I had already known. There's also the idea of feeling trapped because I can't take off and explore whenever I want, but that might not be a cause of the malaise. So there's something else. When I think about my old life I think about all the other stuff I did, like infinite number of activities. And it's not like I had any more time, but I did them. There were so many times when I was exhausted that I'd still drive to the beach and surf for an hour+. I vividly remember falling asleep on camino del mar waiting at a red light on my way to the beach. It didn't matter if I wanted to do these things beforehand, because, afterwards, I knew it would be time well spent. SOOO here we go:

The disappointment that I'm not too smart or too anything depressed me. That "depression" sucked the energy entirely out of me, which kinda killed any desire to do 'other things.' So without the myriad of activities that I had had last year made me feel trapped, which exacerbated the malaise. So that's my analysis: normalcy (as evidenced by normal grades)-->depressed mood-->loss of energy-->no variety in my life (just school and sleep and LOTS of eating)--->feeling trapped.

So shitty/normal grades are the cause of all this, interesting. And this is how one learns through writing (in case you were confused I just reached this conclusion as I wrote it)--the beauty of writing.

Next comes calculated results. The page continues afterwards.
~~~
Calculated reaction energies (gas phase, 298.15 K, ±2 to 5 kJ/mol)

reaction: ΔH (kJ/mol)
- COC(=O)C=NOC(C)=O + methane (C) = C=NOC(C)=O + methyl acetate (COC(C)=O): 2
- COC(=O)C=NOC(C)=O + hydrogen ([H][H]) = COC(=O)CNOC(C)=O: -96
- COC(=O)C=NOC(C)=O + chlorine (ClCl) = COC(=O)C=NOC(=O)CCl + hydrogen chloride (Cl): -93
- COC(=O)C=NOC(C)=O + methane (C) = CC=NOC(C)=O + methyl formate (COC=O): 9
- COC=NOC(=O)CB(O)O + chlorine (ClCl) = COC=NOC(=O)C(Cl)B(O)O + hydrogen chloride (Cl): -85
- COC=NOC(=O)CB(O)O + chlorine (ClCl) = O=C(CB(O)O)ON=COCCl + hydrogen chloride (Cl): -114
- COC=NOC(=O)CB(O)O + methane (C) = CB(O)O + COC=NOC(C)=O: 26
- COC=NOC(=O)CB(O)O + hydrogen ([H][H]) = COCNOC(=O)CB(O)O: -59
- COC=NOC(=O)CCC(=O)O + chlorine (ClCl) = COC=NOC(=O)C(Cl)CC(=O)O + hydrogen chloride (Cl): -106
- COC=NOC(=O)CCC(=O)O + methane (C) = acetic acid (CC(=O)O) + CCC(=O)ON=COC: 12
- COC=NOC(=O)CCC(=O)O = CCC(=O)ON=COC + carbon dioxide (O=C=O): -26
- COC=NOC(=O)CCC(=O)O + methanol (CO) = COC=NOC(=O)CCC(=O)OC + water (O): -21
- COC=NOC(=O)CNC(C)=O + hydrogen ([H][H]) = COCNOC(=O)CNC(C)=O: -54
- COC=NOC(=O)CNC(C)=O + methane (C) = ethane (CC) + COC=NOC(=O)CNC=O: 38
- COC=NOC(=O)CNC(C)=O + water (O) = acetic acid (CC(=O)O) + COC=NOC(=O)CN: 24
- COC=NOC(=O)CNC(C)=O + chlorine (ClCl) = COC=NOC(=O)CNC(=O)CCl + hydrogen chloride (Cl): -110
- COC=NOC(C)=O + chlorine (ClCl) = CC(=O)ON=COCCl + hydrogen chloride (Cl): -113
- COC=NOC(C)=O + hydrogen ([H][H]) = COCNOC(C)=O: -68
- COC=NOC(C)=O + methane (C) = ethane (CC) + COC=NOC=O: 37
- COC=NOC(C)=O + chlorine (ClCl) = COC=NOC(=O)CCl + hydrogen chloride (Cl): -94
- COCC(=O)ON=CO + chlorine (ClCl) = COC(Cl)C(=O)ON=CO + hydrogen chloride (Cl): -120
- COCC(=O)ON=CO + methane (C) = CCOC + O=CON=CO: 20
- COCC(=O)ON=CO + hydrogen ([H][H]) = COCC(=O)ONCO: -55
- COCC(=O)ON=CO + methane (C) = CC(=O)ON=CO + dimethyl ether (COC): 7
- COCC=NOC(=O)Cc1ccc([N+](=O)[O-])cc1 + nitric acid (O[N+](=O)[O-]) = COCC=NOC(=O)Cc1ccc([N+](=O)[O-])c([N+](=O)[O-])c1 + water (O): -84
- COCC=NOC(=O)Cc1ccc([N+](=O)[O-])cc1 + chlorine (ClCl) = O=C(Cc1ccc([N+](=O)[O-])cc1)ON=CCOCCl + hydrogen chloride (Cl): -127
- COCC=NOC(=O)Cc1ccc([N+](=O)[O-])cc1 + 3 hydrogen ([H][H]) = COCC=NOC(=O)Cc1ccc(N)cc1 + 2 water (O): -459
- COCC=NOC(=O)Cc1ccc([N+](=O)[O-])cc1 + methane (C) = C=NOC(=O)Cc1ccc([N+](=O)[O-])cc1 + CCOC: 25
- COCCC(=O)ON=CS + methane (C) = CC(=O)ON=CS + CCOC: 8
- COCCC(=O)ON=CS + hydrogen ([H][H]) = COCCC(=O)ONCS: -69
- COCCC(=O)ON=CS + methane (C) = CCC(=O)ON=CS + dimethyl ether (COC): 21
- COCCC(=O)ON=CS + chlorine (ClCl) = O=C(CCOCCl)ON=CS + hydrogen chloride (Cl): -126
- COCCC(=O)ON=Cc1ccc(C)cc1 + chlorine (ClCl) = Cc1ccc(C=NOC(=O)CCOCCl)cc1 + hydrogen chloride (Cl): -137
- COCCC(=O)ON=Cc1ccc(C)cc1 + methane (C) = CCCOC + Cc1ccc(C=NOC=O)cc1: 33
- COCCC(=O)ON=Cc1ccc(C)cc1 + chlorine (ClCl) = COCCC(=O)ON=Cc1ccc(C)cc1Cl + hydrogen chloride (Cl): -119
- COCCC(=O)ON=Cc1ccc(C)cc1 + nitric acid (O[N+](=O)[O-]) = COCCC(=O)ON=Cc1ccc(C)c([N+](=O)[O-])c1 + water (O): -117
- COCCC(=O)ON=Cc1ccc([N+](=O)[O-])cc1 + chlorine (ClCl) = COC(Cl)CC(=O)ON=Cc1ccc([N+](=O)[O-])cc1 + hydrogen chloride (Cl): -140
- COCCC(=O)ON=Cc1ccc([N+](=O)[O-])cc1 + nitric acid (O[N+](=O)[O-]) = COCCC(=O)ON=Cc1ccc([N+](=O)[O-])c([N+](=O)[O-])c1 + water (O): -78
- COCCC(=O)ON=Cc1ccc([N+](=O)[O-])cc1 + hydrogen ([H][H]) = COCCC(=O)ONCc1ccc([N+](=O)[O-])cc1: -74
~~~
(end of the data)

The answer: A variety of activities no matter what my desire level is, or what my grades are...Obviously surfing isn't going to be a daily possibility, but I'll be able to do some surfing next quarter. Some outside reading if AT ALL possible. Maybe one Sunday or something I'll just read a novel to feel the tiniest bit alive. RUN MY ASS OFF--literally. The gym, no. SWIMMING TOO. Just fucking explore more. Maybe be more active in french and french club. The key to happiness, for me at least, is to be engaged in many things. That way I’m not merely a student, or an employee (in future), because if I define myself in one way there’s no way I’ll be adjusted. I can’t extract much joy from one thing unless it’s contextualized with a variety of other things…I need variety. That need for variety definitely has some implications as I consider my next step.

The malaise I’ve discussed has nothing to do with my friends here. I’m glad I’m here and couldn’t imagine not being here. My weekends are greater, infinitely more fun than before. My weekdays are the problem.

Sunday, March 12, 2006

dum dum dum only the lonely
2 questions???
What more could you ask for?
where have they all gone?